formatEditUpdate method

  1. @override
TextEditingValue formatEditUpdate(
  1. TextEditingValue oldValue,
  2. TextEditingValue newValue

Called when text is being typed or cut/copy/pasted in the EditableText.

You can override the resulting text based on the previous text value and the incoming new text value.

When formatters are chained, oldValue reflects the initial value of TextEditingValue at the beginning of the chain.


TextEditingValue formatEditUpdate(
  TextEditingValue oldValue,
  TextEditingValue newValue,
) {
  if (oldValue.text == newValue.text) {
    return newValue;

  /// since IOS keyboard doesn't have . but ,
  /// we have to overwrite the comma into period
  final oldOffset = oldValue.selection.baseOffset;
  final newOffset = newValue.selection.baseOffset;

  if (newOffset - oldOffset == 1 &&
      newValue.text.substring(oldOffset, newOffset) == ",") {
    newValue = newValue.copyWith(
          "${newValue.text.substring(0, oldOffset)}.${newValue.text.substring(newOffset, newValue.text.length)}",

  /// if something pasted to here and starts with 0, we will basically reduce the position by 1
  /// because
  /// 01 will become 1
  /// 02 will become 2
  if (newValue.text.startsWith("0") && newValue.selection.baseOffset > 0) {
    newValue = newValue.copyWith(
      selection: newValue.selection.copyWith(
        baseOffset: newValue.selection.baseOffset - 1,
        extentOffset: newValue.selection.extentOffset - 1,

  /// because the zero position for textfield is 0.00
  /// this script below will ignore the 0 when user type
  /// |0.00 => user type 1 => 1|0.00
  /// with this script, it will become 1|.00

  final oldPeriodIndex = oldValue.text.indexOf(".");
  final newPeriodIndex = newValue.text.indexOf(".");

  if (oldPeriodIndex >0 && newPeriodIndex >0) {
    if (oldValue.text
                .substring(oldPeriodIndex - 1, oldPeriodIndex + 1) ==
            "0." &&
        newValue.text.substring(newPeriodIndex - 1, newPeriodIndex + 1) ==
            "0." &&
        oldValue.selection.baseOffset == 0) {
      newValue = newValue.copyWith(
            "${newValue.text.substring(0, newValue.text.length - 4)}.${newValue.text.substring(newValue.text.length - 2)}",
        selection: newValue.selection.copyWith(
          baseOffset: newValue.selection.baseOffset,
          extentOffset: newValue.selection.extentOffset,

  var newNormalizedValue = newValue;

  final dotIndex = newNormalizedValue.text.indexOf(".") + 1;

  /// if the decimal being deleted, will replace the deleted digit with 0
  if (oldValue.text.length > newValue.text.length &&
      newNormalizedValue.selection.baseOffset >= dotIndex &&
      dotIndex != 0) {
    final text = newNormalizedValue.text;

    newNormalizedValue = newNormalizedValue.copyWith(
          "${text.substring(0, newNormalizedValue.selection.baseOffset)}0${newNormalizedValue.selection.baseOffset > text.length ? "" : text.substring(newNormalizedValue.selection.baseOffset)}",

  /// remove comma from the old value, and update base & extent offset accordingly
  final cleanOldValueText = oldValue.text.replaceAll(",", "");
  final cleanOldValueBase = oldValue.selection.baseOffset -
              oldValue.text.substring(0, oldValue.selection.baseOffset))
  final cleanOldValueExtent = oldValue.selection.extentOffset -
              oldValue.text.substring(0, oldValue.selection.extentOffset))
  final cleanOldValue = oldValue.copyWith(
    text: cleanOldValueText,
    selection: oldValue.selection.copyWith(
      baseOffset: cleanOldValueBase,
      extentOffset: cleanOldValueExtent,

  /// remove comma from the new value, and update base & extent offset accordingly
  final oldValueDotIndex = oldValue.text.indexOf(".");
  var cleanNewValueText = newNormalizedValue.text.replaceAll(",", "");

  /// if the decimal separator is deleted, will revert to the old value (the one with dot)
  if (oldValueDotIndex >= 0 &&
      oldValue.text.length > newValue.text.length &&
      newNormalizedValue.selection.baseOffset == oldValueDotIndex) {
    cleanNewValueText = cleanOldValueText;

  var cleanNewValueBase = newNormalizedValue.selection.baseOffset -
              .substring(0, newNormalizedValue.selection.baseOffset))
  var cleanNewValueExtent = newNormalizedValue.selection.extentOffset -
              .substring(0, newNormalizedValue.selection.extentOffset))

What follows is numbers from a calculation that someone left in the text.
## Relaxed crystal structures (calculated, ±0.03 eV/atom)

### LaB2ClO4
Space group P-1 (No. 2), 16 atoms in the conventional cell
Cell: a = 4.215 Å, b = 6.590 Å, c = 8.129 Å, α = 82.12 °, β = 89.37 °, γ = 72.08 °
La ×2 at 0.2179 0.0291 0.2230; neighbours 7 O at 2.41–2.83 Å, 3 Cl at 2.96–3.15 Å
B ×2 at 0.1658 0.3508 0.8544; neighbours 3 O at 1.34–1.40 Å
B ×2 at 0.4377 0.4364 0.1929; neighbours 3 O at 1.32–1.39 Å
Cl ×2 at 0.1482 0.2037 0.5427; neighbours 3 La at 2.96–3.15 Å
O ×2 at 0.9010 0.5375 0.8245; neighbours 2 B at 1.38 Å, 1 La at 2.72 Å
O ×2 at 0.4791 0.3744 0.8203; neighbours 2 B at 1.39 Å, 1 La at 2.64 Å
O ×2 at 0.6361 0.2355 0.2097; neighbours 1 B at 1.32 Å, 2 La at 2.41–2.53 Å
O ×2 at 0.8383 0.8460 0.0804; neighbours 1 B at 1.34 Å, 3 La at 2.48–2.83 Å
Volume 106.3 Å³ per formula unit, formation energy -3.052 eV/atom

---

### Mg2BN2Cl
Space group Pbca (No. 61), 48 atoms in the conventional cell
Cell: a = 6.582 Å, b = 9.754 Å, c = 10.554 Å
Mg ×8 at 0.1986 0.4528 0.5574; neighbours 3 N at 2.08–2.16 Å, 3 Cl at 2.54–3.02 Å
Mg ×8 at 0.4412 0.7479 0.3089; neighbours 3 N at 2.03–2.07 Å, 2 Cl at 2.60–2.97 Å
B ×8 at 0.1435 0.5379 0.3011; neighbours 2 N at 1.33 Å
N ×8 at 0.5702 0.4419 0.1220; neighbours 1 B at 1.33 Å, 3 Mg at 2.03–2.16 Å
N ×8 at 0.7945 0.1399 0.2742; neighbours 1 B at 1.34 Å, 3 Mg at 2.07–2.09 Å
Cl ×8 at 0.9363 0.6578 0.9590; neighbours 5 Mg at 2.54–3.02 Å
Volume 84.7 Å³ per formula unit, formation energy -1.367 eV/atom

---

### Mg3B7ClO13
Space group Pca2_1 (No. 29), 96 atoms in the conventional cell
Cell: a = 8.517 Å, b = 8.507 Å, c = 12.050 Å
Mg ×4 at 0.4840 0.4698 0.2505; neighbours 4 O at 2.00–2.06 Å, 1 Cl at 2.58 Å
Mg ×4 at 0.4843 0.0307 0.2530; neighbours 4 O at 2.02–2.06 Å, 1 Cl at 2.58 Å
Mg ×4 at 0.2587 0.2512 0.9751; neighbours 4 O at 2.00–2.05 Å, 1 Cl at 2.58 Å
B ×4 at 0.4053 0.7500 0.5726; neighbours 4 O at 1.44–1.54 Å
B ×4 at 0.4550 0.7507 0.1011; neighbours 3 O at 1.37 Å
B ×4 at 0.7530 0.0968 0.4204; neighbours 4 O at 1.44–1.55 Å
B ×4 at 0.7529 0.4030 0.4198; neighbours 4 O at 1.44–1.55 Å
B ×4 at 0.0022 0.4967 0.9999; neighbours 4 O at 1.45–1.50 Å
B ×4 at 0.2564 0.7528 0.2476; neighbours 4 O at 1.45–1.49 Å
B ×4 at 0.5018 0.9975 0.0005; neighbours 4 O at 1.46–1.49 Å
Cl ×4 at 0.7764 0.7497 0.2624; neighbours 3 Mg at 2.58 Å
O ×4 at 0.0429 0.3293 0.0245; neighbours 2 B at 1.37–1.50 Å, 1 Mg at 2.04 Å
O ×4 at 0.1168 0.6697 0.6852; neighbours 2 B at 1.37–1.49 Å, 1 Mg at 2.06 Å
O ×4 at 0.9624 0.0888 0.1049; neighbours 2 B at 1.37–1.49 Å, 1 Mg at 2.06 Å
O ×4 at 0.9667 0.8370 0.0213; neighbours 2 B at 1.46 Å, 1 Mg at 2.00 Å
O ×4 at 0.1404 0.8256 0.1750; neighbours 2 B at 1.45 Å, 1 Mg at 2.04 Å
O ×4 at 0.0495 0.5901 0.0951; neighbours 2 B at 1.44 Å, 1 Mg at 2.02 Å
O ×4 at 0.1645 0.4801 0.4801; neighbours 2 B at 1.44 Å, 1 Mg at 2.05 Å
O ×4 at 0.7323 0.2503 0.9892; neighbours 3 B at 1.54 Å
O ×4 at 0.8321 0.9720 0.4786; neighbours 2 B at 1.44–1.46 Å, 1 Mg at 2.05 Å
O ×4 at 0.9109 0.4604 0.4005; neighbours 2 B at 1.45 Å, 1 Mg at 2.00 Å
O ×4 at 0.8285 0.1251 0.3147; neighbours 2 B at 1.45 Å, 1 Mg at 2.02 Å
O ×4 at 0.6770 0.3649 0.3160; neighbours 2 B at 1.45–1.46 Å, 1 Mg at 2.03 Å
O ×4 at 0.5888 0.0577 0.4049; neighbours 2 B at 1.45 Å, 1 Mg at 2.05 Å
Volume 218.3 Å³ per formula unit, formation energy -2.871 eV/atom


Mg3B7ClO13
Space group F-43c (No. 219), 192 atoms in the conventional cell
Cell: a = 11.997 Å
Mg ×24; neighbours 4 O at 2.02 Å, 2 Cl at 3.00 Å
B ×24; neighbours 4 O at 1.46 Å

  /// to make any typing in decimal replace the next digit instead appending one more
  cleanNewValueText = normalizeDecimal(
      selection: newNormalizedValue.selection.copyWith(
        baseOffset: cleanNewValueBase,
        extentOffset: cleanNewValueExtent,

  cleanNewValueBase = cleanNewValueBase.clamp(0, cleanNewValueText.length);
  cleanNewValueExtent =
      cleanNewValueExtent.clamp(0, cleanNewValueText.length);

  final cleanNewValue = newNormalizedValue.copyWith(
    text: cleanNewValueText,
    selection: newNormalizedValue.selection.copyWith(
      baseOffset: cleanNewValueBase,
      extentOffset: cleanNewValueExtent,

  /// call super to filter all excluded characters
  var x = super.formatEditUpdate(cleanOldValue, cleanNewValue);

  /// after calling super, the decimal separator will be deleted
  /// normalize is to divide the parsed normalized text with factor
  /// initial value: 1234.99
  /// after calling super: 123499
  /// after normalized: 1234.99
  x = normalize(x, oldValue, cleanNewValue, newNormalizedValue);

  /// if the length of text is exceeded
  if (x.text.length > (digitLimit + 1 + precision)) {
    /// will call super again but with oldvalue
    x = super.formatEditUpdate(cleanOldValue, cleanOldValue);

    /// after that it will be normalized
    x = normalize(x, oldValue, cleanOldValue, newNormalizedValue);

    /// if the result is empty, will trim the text instead
    if (x.text.isEmpty) {
      x = super.formatEditUpdate(cleanOldValue, cleanNewValue);

      x = x.copyWith(text: x.text.substring(0, digitLimit));

____________
# Relaxed crystal structures (computed, ±5 kJ/mol per atom)

### Cu6TaNbS8
Space group P-4m2 (No. 115), 16 atoms in the conventional cell
Cell: a = 7.744 Å, c = 5.476 Å
Ta ×1 at 0.0000 0.0000 0.5000; neighbours 4 S at 2.31 Å, 6 Cu at 2.74 Å
Nb ×1 at 0.5000 0.5000 0.5000; neighbours 4 S at 2.31 Å, 6 Cu at 2.73 Å
Cu ×4 at 0.7494 0.2506 0.5000; neighbours 4 S at 2.35 Å, 1 Nb at 2.73 Å, 1 Ta at 2.74 Å
Cu ×1 at 0.5000 0.5000 0.0000; neighbours 4 S at 2.35 Å, 2 Nb at 2.74 Å
Cu ×1 at 0.0000 0.0000 0.0000; neighbours 4 S at 2.35 Å, 2 Ta at 2.74 Å
S ×4 at 0.0000 0.7567 0.2569; neighbours 1 Ta at 2.31 Å, 3 Cu at 2.35 Å
S ×4 at 0.5000 0.2565 0.2564; neighbours 1 Nb at 2.31 Å, 3 Cu at 2.35 Å
Volume 328.4 Å³ per formula unit, formation energy −1087 kJ/mol

---

### K2LiS2O4F2
Space group P1 (No. 1), 11 atoms in the conventional cell
Cell: a = 4.543 Å, b = 6.575 Å, c = 7.264 Å, α = 96.75 °, β = 94.13 °, γ = 107.69 °
K ×1 at 0.0362 0.3127 0.6630; neighbours 3 F at 2.59–2.89 Å, 4 O at 2.75–3.43 Å
K ×1 at 0.3041 0.8199 0.4305; neighbours 2 F at 2.60–2.72 Å, 6 O at 2.71–3.28 Å
Li ×1 at 0.4009 0.9996 0.9057; neighbours 1 F at 1.73 Å, 2 O at 1.90–1.93 Å
S ×1 at 0.7591 0.7057 0.8080; neighbours 2 O at 1.50 Å
S ×1 at 0.9770 0.1376 0.1760; neighbours 2 O at 1.46 Å, 1 F at 1.68 Å
O ×1 at 0.8703 0.0286 0.3348; neighbours 1 S at 1.46 Å, 3 K at 2.71–2.81 Å
O ×1 at 0.7575 0.6416 0.6021; neighbours 1 S at 1.50 Å, 4 K at 2.85–3.43 Å
O ×1 at 0.4428 0.7164 0.8525; neighbours 1 S at 1.52 Å, 1 Li at 1.93 Å, 2 K at 2.85–3.28 Å
O ×1 at 0.2690 0.1030 0.1297; neighbours 1 S at 1.47 Å, 1 Li at 1.90 Å, 1 K at 3.06 Å
F ×1 at 0.4611 0.1303 0.7112; neighbours 1 Li at 1.73 Å, 3 K at 2.59 Å
F ×1 at 0.1145 0.3942 0.2847; neighbours 1 S at 1.68 Å, 2 K at 2.72–2.89 Å
Volume 203.9 Å³ per formula unit, formation energy −2067 kJ/mol

---

### RbSb
Space group Fm-3m (No. 225), 8 atoms in the conventional cell
Cell: a = 7.405 Å
Rb ×4 at 0.5000 0.5000 0.5000; neighbours 6 Sb at 3.70 Å, 12 Rb at 5.24 Å
Sb ×4 at 0.0000 0.0000 0.0000; neighbours 6 Rb at 3.70 Å
Volume 101.5 Å³ per formula unit, formation energy 57 kJ/mol


Polymorphs of CaH8Br2O12 (computed, ±7 meV/atom)

A) P1, 309.0 Å³ per formula unit, relative energy 65 meV/atom; a = 5.398 Å, b = 10.138 Å, c = 11.674 Å, α = 97.1 °, β = 93.3 °, γ = 101.9 °
   Ca: 5 to 7 O at 2.22–2.98 Å
   H: 1 O at 0.96–1.04 Å
   Br: 1 to 2 O at 1.80–2.13 Å
   O: 0 to 2 O at 1.20–1.38 Å, 0 to 1 Ca at 2.22–2.98 Å, 0 to 2 H at 0.96–1.04 Å, 0 to 1 Br at 1.80–2.13 Å

B) P-1, 253.5 Å³ per formula unit, relative energy 0 meV/atom; a = 5.483 Å, b = 7.950 Å, c = 11.785 Å, α = 80.8 °, β = 88.6 °, γ = 89.8 °
   Ca: 8 O at 2.34–2.59 Å
   H: 1 O at 0.96 Å
   Br: 4 O at 1.60–1.62 Å
   O: 0 to 2 H at 0.96 Å, 0 to 1 Ca at 2.34–2.59 Å, 0 to 1 Br at 1.60–1.62 Å

Polymorphs of CaH8Cl2O4

a) P2_1/c, 172.5 Å³ per formula unit, energy above the lowest 7 meV/atom; a = 8.929 Å, b = 10.157 Å, c = 12.730 Å, β = 116.3 °
   Ca: 1 to 6 Cl at 2.70–2.85 Å, 0 to 7 O at 2.37–2.68 Å
   H: 1 O at 0.97 Å
   Cl: 1 to 2 Ca at 2.70–2.85 Å
   O: 2 H at 0.97 Å, 1 to 2 Ca at 2.37–2.68 Å
b) P-1, 157.9 Å³ per formula unit, energy above the lowest 0 meV/atom; a = 6.283 Å, b = 6.562 Å, c = 8.296 Å, α = 93.5 °, β = 96.5 °, γ = 110.8 °
   Ca: 5 O at 2.34–2.77 Å, 3 Cl at 2.82–2.94 Å
   H: 1 O at 0.97 Å
   Cl: 1 to 2 Ca at 2.82–2.94 Å
   O: 2 H at 0.97 Å, 1 to 2 Ca at 2.34–2.77 Å
c) P2_1/c, 189.7 Å³ per formula unit, energy above the lowest 10 meV/atom; a = 6.121 Å, b = 7.491 Å, c = 8.841 Å, β = 110.7 °
____________
Back to the piece.

  /// format text with NumberFormat
  final finalResult = _format(cleanOldValue, x);

  return finalResult;